We are trying to extract the feature_classes metadata and save it as csv. With the help of this code we are extracting Abstract, Title, Purpose, Spatial Ref, Extent without any hiccups. But in addition to that we need "Lineage" info and i don't see any lineage info in xml files converted using "ARCGIS2FGDC.xml" translator. But lineage details are getting exported when ARCGIS2ISO19139.xml translator is used.
The problem is, i couldn't able to extract any of the details (Abstract, Lineage, Title etc..) from the output xml translated using ARCGIS2ISO19139.xml. This is the code i am using
import os
import arcpy
import csv
from xml.etree.ElementTree import ElementTree
from arcpy import env
arcpy.env.overwriteOutput = True
def inventory_data(workspace, datatypes):
for path, path_names, data_names in arcpy.da.Walk(
workspace, datatype=datatypes):
for data_name in data_names:
yield os.path.join(path, data_name)
AGSHOME = arcpy.GetInstallInfo("Desktop")["InstallDir"]
translatorpath = AGSHOME + "Metadata\\Translator\\ARCGIS2ISO19139.xml"
#These two variables need to be updated each time this script is run on a new workspace
outfile = r"D:\QAQC\Metadata\GIS_Data_Inventory.csv"
xmlfile = r"D:\QAQC\Metadata\GIS_Data_Inventory.xml"
with open (outfile, 'wb') as csvfile:
csvwriter = csv.writer(csvfile)
#You need to update workspace in the line below
for feature_class in inventory_data(r"D:\QAQC\Metadata\Test", "FeatureClass"):
desc = arcpy.Describe(feature_class)
sr = desc.spatialReference
arcpy.ExportMetadata_conversion(feature_class, translatorpath, xmlfile)
tree = ElementTree()
title = tree.find ("identificationInfo/MD_DataIdentification/citation/CI_Citation/title").text
title = "No Title"
abstract = tree.find ("identificationInfo/MD_DataIdentification/abstract").text
abstract = "No Abstract"
lineage = tree.find ("dataQualityInfo/DQ_DataQuality/lineage/LI_Lineage/statement").text
lineage = "No Lineage"
csvwriter.writerow([desc.path.encode('utf-8'), desc.file.encode('utf-8'), desc.dataType.encode('utf-8'), sr.name.encode('utf-8'), purpose.encode('utf-8'), title.encode('utf-8'), abstract.encode('utf-8')])
except Exception:
e = sys.exc_info()[1]
All i am getting in the output csv is "No Title, No Abstract, No Lineage". But the output xml file has these parameters (image attached below).
Could you explain what you are trying to do here? Metadata is very complex structured data (for example, the lineage is a collection of objects (one or more), each that can have different properties). CSV by contrast is a simple text table.
Could you show what your goal is here, what your output text file should look like?
We have to QAQC 100's of feature_classes and one of the checks is to check the metadata description. So we are trying to extract Abstract, Title, Extent, Lineage Statement of the feature_classes and save it as a csv file, so that we can easily check the things using filter options in the csv(excel) sheet.
Using the ARCGIS2FGDC.xml tranlstor, we can't able to extract "Lineage -> Statement". But ISO19139.xml is doing the job. The problem is, the code i've mentioned in the question doesn;t extract any of the details. All we are getting is a empty csv file.
Output text should be like (w.r.t the image attached):
250K Spot height, Bolivia Borax Geographic rtzbolnew (SPOT39P), Extent details, Migrated from ________________ (Lineage Statement)
perhaps you could format your code so that potential errors could examined... it would separate those from other problems /blogs/dan_patterson/2016/08/14/script-formatting
Done. Thanks for the link
Do you get the same result when you run the Geoprocessing Toolbox? (note: I had the same nothing/no output result as you when I simply ran the existing GP tool from ArcCatalog).
Once you have sensible output from Export Metadata you could try the Data Interoperability extension to create CSV.
A free trial is available. You will probably need to inspect the structure of the XML to get the paths right. If you need help ask your account manager to assist.
I don't use "import csv" , but I'm wondering if you need to close you csv file. Here is a sample of how I write to a csv file, including added a header record first. This does an inventory on feature classes, but is similar to your code. As Dan mentioned, make sure to format you code in the future. It is hard for others to debug since python spacing is critical for looping, etc. My close statement is on line 51 below
# snippet of writing to csv file...this inventories feature classes
import arcpy
import os
theWorkspace = r"c:\__temp"
outFile = "FCInventory"
outFileCSV = os.path.join(theWorkspace, ("{0}.csv".format(outFile)))
csvFile = open(outFileCSV, 'w')
# my headers
csvFile.write("FType, FCname, recCount, FullPath\n")
def inventory_data(workspace, datatypes):
for path, path_names, data_names in arcpy.da.Walk(
workspace, datatype=datatypes):
if "tic" in data_names:
for data_name in data_names:
fcName = os.path.join(path, data_name)
#print("Show for debug: " + fcName)
if not arcpy.Exists(fcName):
# workaround for raster folder name duplicating
fcName = os.path.dirname(fcName)
desc = arcpy.Describe(fcName)
count = arcpy.GetCount_management(fcName).getOutput(0)
#print("debug, desc it to me: " + desc.dataType)
yield [path, data_name, desc.dataType, count] #, desc]
i = 0
for feature_class in inventory_data(theWorkspace, "FeatureClass"):
if i == 0:
print("{0}".format(feature_class[0])) #print(' ' + feature_class[0])
outText = (" {0}\n".format(feature_class[0])) # ' ' + feature_class[0] + '\n'
path0 = feature_class[0]
i =+ 1
elif not path0 == feature_class[0]:
print(' ' + feature_class[0])
outText = ' ' + feature_class[0] + '\n'
i = 0
print(" " + feature_class[2] + ": " + feature_class[1])
outText = (" " + feature_class[2] + ": " + feature_class[1] + '\n')
csvFile.write("{0},{1},{2},{3}\n".format(feature_class[2], feature_class[1], feature_class[3], feature_class[0]))
#csvFile.write("{},{}, {}\n".format(feature_class[2], feature_class[1], feature_class[0]))
print( "File {0} is closed? {1}".format(outFileCSV, str(csvFile.closed)))
print('!!! Success !!! ')
It may be easier to find out what's wrong if you don't just silently pass errors, but report what the error was (for debugging purposes):
title = tree.find ("identificationInfo/MD_DataIdentification/citation/CI_Citation/title").text
except Exception as msg:
print("Error parsing for {}:".format(feature_class))
title = "No Title"

Copy the lines below from the one with "[OH2+]C(=CC1CC1)CC1CCC1:" on.

=====
Computed proton affinities (isolated molecules, 298.15 K, ±0.6 kcal/mol)

**OC(=CC1CC1)CC1CCC1**

ion formed: atom | proton affinity (kcal/mol)
- [OH2+]C(=CC1CC1)CC1CCC1: O | 192.5

**CS(=O)(=O)CC(B(O)OC#N)c1nsc(C=O)n1**

- CS(=O)(=O)CC(B(O)OC#N)c1nsc(C=[OH+])n1: O | 193.1
- CS(=O)(=[OH+])CC(B(O)OC#N)c1nsc(C=O)n1: O | 188.3
=====

- [OH2+]C(=CC1CC1)CC1CCC1: O | 192.5

**CS(=O)(=O)CC(B(O)OC#N)c1nsc(C=O)n1**

- CS(=O)(=O)CC(B(O)OC#N)c1nsc(C=[OH+])n1: O | 193.1
- CS(=O)(=[OH+])CC(B(O)OC#N)c1nsc(C=O)n1: O | 188.3